To Sycuan, giving back to the San Diego community is a top priority both as an organization and through its many Team Members. The organization is a dedicated partner to numerous local charities ranging from social and health services to the arts and the environment.

(simulation data from elsewhere)
+++
# Calculated conformers (gas phase, atoms numbered as in the SMILES, hydrogens last, from a machine-learned potential, ±0.4 kJ/mol)

## CC[C@H]1CC[C@@H](F)[C@H](Cc2ccccc2)C1

conformer: shape | relative energy (kJ/mol)
- 1: C1-C2-C3-C4 174°; C6-C8-C9-C10 173°; C8-C9-C10-C11 -74°; C2 on C3 equatorial; F7 on C6 axial; C9 on C8 axial | 0.0
- 2: C1-C2-C3-C4 62°; C6-C8-C9-C10 174°; C8-C9-C10-C11 -73°; C2 on C3 axial; F7 on C6 equatorial; C9 on C8 equatorial | 0.7
- 3: C1-C2-C3-C4 63°; C6-C8-C9-C10 -60°; C8-C9-C10-C11 88°; C2 on C3 axial; F7 on C6 equatorial; C9 on C8 equatorial | 1.1
- 4: C1-C2-C3-C4 174°; C6-C8-C9-C10 59°; C8-C9-C10-C11 -111°; C2 on C3 equatorial; F7 on C6 axial; C9 on C8 axial | 2.0
- 5: C1-C2-C3-C4 63°; C6-C8-C9-C10 61°; C8-C9-C10-C11 -110°; C2 on C3 equatorial; F7 on C6 axial; C9 on C8 axial | 2.0

## O=C(N[C@H]1CCCCO1)[C@H]1CCC[C@]23OCCCC[C@H]2CC[C@@H]13

- 1: O1-C2-N3-C4 -21°; C2-N3-C4-C5 152°; O1-C2-C10-C11 -6°; N3 on C4 equatorial; C2 on C10 axial; O15 on C14 axial; C20 on C14 equatorial; C22 on C23 equatorial | 0.0
- 2: O1-C2-N3-C4 -12°; C2-N3-C4-C5 153°; O1-C2-C10-C11 70°; hydrogen bond N3-H···O15 1.77 Å | 22.1
- 3: O1-C2-N3-C4 -21°; C2-N3-C4-C5 155°; O1-C2-C10-C11 -10° | 28.5
- 4: O1-C2-N3-C4 -15°; C2-N3-C4-C5 89°; O1-C2-C10-C11 -9° | 32.2

## O=C(N[C@H]1CCCCO1)[C@H]1CCC[C@@]23OCCCC[C@@H]2CC[C@H]13

- 1: O1-C2-N3-C4 -17°; C2-N3-C4-C5 155°; O1-C2-C10-C11 -39°; N3 on C4 equatorial; C2 on C10 equatorial; O15 on C14 axial; C20 on C14 equatorial; C22 on C23 equatorial | 0.0
- 2: O1-C2-N3-C4 -3°; C2-N3-C4-C5 83°; O1-C2-C10-C11 -56°; N3 on C4 equatorial; C2 on C10 equatorial; O15 on C14 axial; C20 on C14 equatorial; C22 on C23 equatorial | 2.4
- 3: O1-C2-N3-C4 -4°; C2-N3-C4-C5 92°; O1-C2-C10-C11 100°; N3 on C4 equatorial; C2 on C10 equatorial; O15 on C14 axial; C20 on C14 equatorial; C22 on C23 equatorial | 11.2
- 4: O1-C2-N3-C4 -12°; C2-N3-C4-C5 75°; O1-C2-C10-C11 -49° | 15.2

## CC(=O)NC[C@](N)(O)S

- 1: C1-C2-N4-C5 178°; C2-N4-C5-C6 -80°; N4-C5-C6-N7 -178°; C5-C6-N7-H16 -66°; C5-C6-O8-H18 7°; hydrogen bond O8-H···O3 1.85 Å | 0.0
- 2: C1-C2-N4-C5 -176°; C2-N4-C5-C6 -81°; N4-C5-C6-N7 -172°; C5-C6-N7-H16 179°; C5-C6-O8-H18 -3°; hydrogen bond O8-H···O3 1.83 Å | 0.3
- 3: C1-C2-N4-C5 170°; C2-N4-C5-C6 85°; N4-C5-C6-N7 61°; C5-C6-N7-H16 -67°; C5-C6-O8-H18 -1°; hydrogen bond O8-H···O3 1.84 Å | 1.4
- 4: C1-C2-N4-C5 176°; C2-N4-C5-C6 86°; N4-C5-C6-N7 -74°; C5-C6-N7-H16 17°; C5-C6-O8-H18 121°; hydrogen bond N7-H···O3 2.04 Å | 5.8

-----

## Computed proton affinities (isolated molecules, 298.15 K, ±2 kJ/mol)

### CCc1c[nH]c(Cc2ccccc2)n1

ion formed,atom,proton affinity (kJ/mol)
CCc1c[nH]c(Cc2ccccc2)[nH+]1,N,996

### O=C(C=CCO)c1ccc(C(F)(F)F)cc1

ion formed,atom,proton affinity (kJ/mol)
OCC=CC(=[OH+])c1ccc(C(F)(F)F)cc1,O,888

### COP(=O)(OC)OC1CCCC1C=O

ion formed,atom,proton affinity (kJ/mol)
COP(=[OH+])(OC)OC1CCCC1C=O,O,939
COP(=O)(OC1CCCC1C=O)[OH+]C,O,845
+++
-- end --


One of the organizations that Sycuan is very proud to have partnered with for over a decade is the Challenged Athletes Foundation (CAF).


CAF provides opportunities and supports people with physical challenges so that they can pursue active lifestyles. The organization has several programs that allow these athletes to participate in physical fitness and competitive athletics to enhance their quality of life.


Bob Bulster Sycuan

Sycuan’s Vice President of Finance, Robert Bulster was first introduced to CAF while he was participating in a half marathon in Coronado, CA. At the race, there was a national championship course for wheelchair athletes and amputees. He was moved by the participants and wanted to learn more about CAF and how he could get involved.


“Before the race, I saw all of these athletes putting on their prosthetics racing gear and pulling out their racing wheelchairs,” said Bulster. “It was just so awesome to see how excited all of these individuals were to be able to participate. Running on the course side-by-side offering them encouragement and them offering us encouragement was truly inspiring. From that point on, I became very aware of CAF and tried to support them in several ways.” 

[simulation data, not part of this text]
/*
Electron affinities of radicals (calculated, gas phase, 298.15 K, ±0.02 eV)

radical: anion | electron affinity (eV)
- CC(C)(C)COC(=O)[C](O)F: CC(C)(C)COC(=O)[C-](O)F | 1.321
- CC(C)(C)COC(=O)C([O])F: CC(C)(C)COC(=O)C([O-])F | 3.312
- [CH2]C(=O)Oc1csc(N)n1: [CH2-]C(=O)Oc1csc(N)n1 | 2.146
- CC(=O)Oc1csc([NH])n1: CC(=O)Oc1csc([NH-])n1 | 2.399
- COc1cccc([N]C(=O)Cc2ccccc2)c1: COc1cccc([N-]C(=O)Cc2ccccc2)c1 | 2.755
- COc1cccc(NC(=O)[CH]c2ccccc2)c1: COc1cccc(NC(=O)[CH-]c2ccccc2)c1 | 2.297


**Computed tautomeric equilibria (gas phase, 298.15 K, ±2 kJ/mol)**

| tautomer A | tautomer B | ΔH (A to B) (kJ/mol) | ΔG (A to B) (kJ/mol) |
| --- | --- | --- | --- |
| C=C(O)NCC=Cc1cccc(CN)c1 | CC(=O)NCC=Cc1cccc(CN)c1 | -109 | -105 |
| CC(O)=NCC=Cc1cccc(CN)c1 | CC(=O)NCC=Cc1cccc(CN)c1 | -59 | -53 |
| [O-][N+](O)=C1OCCCS1 | O=[N+]([O-])C1OCCCS1 | -61 | -59 |
| C=C(O)c1ccc(C#N)nn1 | CC(=O)c1ccc(C#N)nn1 | -34 | -38 |
| COC(O)=CCc1cccc(F)c1 | COC(=O)CCc1cccc(F)c1 | -106 | -105 |


Effects of one substituent (computed, isolated molecules, 298.15 K, machine-learned potential, ±0.02 eV)

**Bond dissociation enthalpy**

| substituent | molecule | product | bond dissociation enthalpy (eV) |
| --- | --- | --- | --- |
| tert-butyl | CC(CCS)C(C)(C)C | [CH2]C(C)C(C)(C)C + [CH2]S | 3.555 |
| ethynyl | C#CC(C)CCS | C#CC([CH2])C + [CH2]S | 3.690 |
| acetoxy | CC(=O)OC(C)CCS | [CH2]C(C)OC(C)=O + [CH2]S | 3.707 |
| mercapto | CC(S)CCS | [CH2]C(C)S + [CH2]S | 3.599 |
| cyano | CC(C#N)CCS | [CH2]C(C)C#N + [CH2]S | 3.700 |
| chloro | CC(Cl)CCS | [CH2]C(C)Cl + [CH2]S | 3.641 |
| carboxy | CC(CCS)C(=O)O | [CH2]C(C)C(=O)O + [CH2]S | 3.654 |
| hydroxy | CC(O)CCS | [CH2]C(C)O + [CH2]S | 3.662 |
| dimethylamino | CC(CCS)N(C)C | [CH2]C(C)N(C)C + [CH2]S | 3.658 |
| benzyl | CC(CCS)Cc1ccccc1 | [CH2]C(C)Cc1ccccc1 + [CH2]S | 3.607 |
| bromo | CC(Br)CCS | [CH2]C(C)Br + [CH2]S | 3.566 |
| nitroamino | CC(CCS)N[N+](=O)[O-] | [CH2]C(C)N[N+](=O)[O-] + [CH2]S | 3.651 |
| methylthio | CSC(C)CCS | [CH2]C(C)SC + [CH2]S | 3.594 |
| phosphono | CC(CCS)P(=O)(O)O | [CH2]C(C)P(=O)(O)O + [CH2]S | 3.594 |
| methyl | CC(C)CCS | [CH2]C(C)C + [CH2]S | 3.605 |
| amino | CC(N)CCS | [CH2]C(C)N + [CH2]S | 3.656 |
| isopropyl | CC(C)C(C)CCS | [CH2]C(C)C(C)C + [CH2]S | 3.583 |
| acetyl | CC(=O)C(C)CCS | [CH2]C(C)C(C)=O + [CH2]S | 3.677 |
| acetamido | CC(=O)NC(C)CCS | [CH2]C(C)NC(C)=O + [CH2]S | 3.624 |
| formyl | CC(C=O)CCS | [CH2]C(C)C=O + [CH2]S | 3.637 |
| H | CCCCS | [CH2]CC + [CH2]S | 3.605 |
| methoxycarbonyl | COC(=O)C(C)CCS | [CH2]C(C)C(=O)OC + [CH2]S | 3.666 |
| nitro | CC(CCS)[N+](=O)[O-] | [CH2]C(C)[N+](=O)[O-] + [CH2]S | 3.713 |
| ethyl | CCC(C)CCS | [CH2]C(C)CC + [CH2]S | 3.598 |
| methylsulfonyloxy | CC(CCS)OS(C)(=O)=O | [CH2]C(C)OS(C)(=O)=O + [CH2]S | 3.762 |
| vinyl | C=CC(C)CCS | [CH2]C(C)C=C + [CH2]S | 3.655 |
| carbamoyl | CC(CCS)C(N)=O | [CH2]C(C)C(N)=O + [CH2]S | 3.711 |
| trifluoromethyl | CC(CCS)C(F)(F)F | [CH2]C(C)C(F)(F)F + [CH2]S | 3.620 |
| fluoro | CC(F)CCS | [CH2]C(C)F + [CH2]S | 3.680 |
| methylperoxy | COOC(C)CCS | [CH2]C(C)OOC + [CH2]S | 3.682 |
| phenyl | CC(CCS)c1ccccc1 | [CH2]C(C)c1ccccc1 + [CH2]S | 3.661 |
| methylsulfonyl | CC(CCS)S(C)(=O)=O | [CH2]C(C)S(C)(=O)=O + [CH2]S | 3.579 |
| hydroxymethyl | CC(CO)CCS | [CH2]C(C)CO + [CH2]S | 3.591 |
| cyclopropyl | CC(CCS)C1CC1 | [CH2]C(C)C1CC1 + [CH2]S | 3.628 |
| methoxy | COC(C)CCS | [CH2]C(C)OC + [CH2]S | 3.692 |
| aminomethyl | CC(CN)CCS | [CH2]C(C)CN + [CH2]S | 3.597 |

**Deprotonation enthalpy**
*/


Over the years, Bulster has supported CAF in a variety of ways. He has participated as a competitor in many fundraising events, a spectator in other events and was even invited by CAF to present an award and grant to a Challenged Athlete.


“I was very honored to present an award to a young golfer who had lost his vision,” Bulster said. “Not only has he become a very competitive championship level blind golfer, but he is now an incredible motivational speaker. He has a wonderful attitude and is able to tell his story to various organizations and social groups and some of that can be attributed to the assistance from CAF.”  


Another great way Bulster has been able to help support CAF throughout the years, is through Sycuan’s community programs. He introduced CAF to Sycuan in 2006 during Sycuan’s Annual Gift Giving Ceremony. During the annual ceremony, members of the Sycuan Tribal Council and management and executive teams are given the opportunity to make a donation to a charity of their choice.


“Several years after I first became acquainted with CAF, Sycuan started an annual holiday gift giving program,” Bulster said. “Sycuan has been very generous in allowing its managers, directors and executives to choose organizations to designate a portion of the tribe’s contributions to. It just seemed natural for me to choose CAF as my recipient, because of my association and exposure with the organization.”

Sycuan SDTC 2018

Sycuan’s involvement with CAF has grown substantially throughout the years and the organizations have partnered on a number of local initiatives. For the past several years, Sycuan has been a Platinum Sponsor for CAF’s biggest fundraising event of the year, the San Diego Triathlon Challenge (SDTC).


Additionally, Sycuan has partnered with CAF Ambassador and Basketball Hall-of-Famer, Bill Walton to bring awareness to the organization through events at the casino. Multiple times per year, Sycuan hosts Walton and CAF athletes at Sycuan’s GameDay Sports Bar & Grill for a variety of special events.

Bill Walton_CAF

In addition to coming to the casino for several events, Walton is one of CAF’s biggest ambassadors and supporters. He has participated in several beneficiary events and is the largest individual CAF fundraiser as a multi-year million-dollar challenge participant.


“I always look forward to seeing Bill and the CAF representatives each year when they come out to Sycuan,” said Bulster. “I’m really proud of the ongoing relationship between the two organizations. Every time I see a challenged athlete that has been assisted by the foundation, I take a great deal of pride in somehow being associated with that. Over the years, I’ve witnessed some amazing accomplishments by some really amazing people.”